One line further on contains "(±0.8 kcal/mol)". Quote it in full.

~~~
## Crystal structure (calculated, from a machine-learned potential, ±0.7 kcal/mol per atom)

CsMn4Cl9
Space group I4_1/a (No. 88), 56 atoms in the conventional cell, origin choice 2
Cell: a = 11.578 Å, c = 10.265 Å
Cs ×4 at 0.5000 0.7500 0.1250; neighbours 12 Cl at 3.67–3.74 Å
Mn ×16 at 0.8959 0.0432 0.1322; neighbours 6 Cl at 2.45–2.68 Å
Cl ×16 at 0.6986 0.1475 0.6209; neighbours 2 Mn at 2.45–2.47 Å, 2 Cs at 3.67 Å
Cl ×16 at 0.7918 0.8465 0.6310; neighbours 3 Mn at 2.52–2.58 Å, 1 Cs at 3.74 Å
Cl ×4 at 0.0000 0.7500 0.8750; neighbours 4 Mn at 2.68 Å
Volume 344.0 Å³ per formula unit, formation energy −589 kcal/mol

* * *

## Cs2CuJCl6 (Fm-3m), J = Sc, Y and La (±0.03 eV per atom)

compound,a (Å),volume per formula unit (Å³),formation energy from the elements (eV per formula unit)
Cs2CuScCl6,10.118,259.0,-21.27
Cs2CuYCl6,10.348,277.1,-21.96
Cs2CuLaCl6,10.586,296.6,-21.68

* * *

## Crystal structure (±3 kJ/mol per atom)

### Cs2VCl5O4
Space group P1 (No. 1), 12 atoms in the conventional cell
Cell: a = 6.576 Å, b = 7.142 Å, c = 7.402 Å, α = 63.15 °, β = 74.31 °, γ = 89.23 °
Cs ×1 at 0.7759 0.3556 0.3413
Cs ×1 at 0.2481 0.6460 0.7161
V ×1 at 0.9625 0.0110 0.9702
Cl ×1 at 0.6935 0.8551 0.3103
Cl ×1 at 0.2106 0.1679 0.6190
Cl ×1 at 0.7344 0.4036 0.8051
Cl ×1 at 0.3296 0.8175 0.1601
Cl ×1 at 0.7635 0.8333 0.7123
O ×1 at 0.1287 0.7922 0.0709
O ×1 at 0.8450 0.7807 0.9214
O ×1 at 0.7548 0.1549 0.8502
O ×1 at 0.0534 0.1821 0.0232
Volume 296.2 Å³ per formula unit, formation energy -1570 kJ/mol

* * *

## Solid-state reactions, energies at 0 K

2 CsCl + ZrCl4 ⟶ Cs2ZrCl6   -1.49 ± 0.07 eV
UO3 + TeO2 ⟶ UTeO5   -0.52 ± 0.2 eV
SnS + 3 BaS ⟶ Ba3SnS4   -0.09 ± 0.18 eV

* * *

## CsSrCl3 polymorphs (±0.8 kcal/mol)

A) R3c, 172.6 Å³ per formula unit, relative energy 0.7 kcal/mol; a = 7.981 Å, c = 18.776 Å
   Cs (0.333, 0.667, 0.409): 9 Cl at 3.46–3.97 Å
   Sr (0.333, 0.667, 0.661): 6 Cl at 2.84 Å
   Cl (0.099, 0.767, 0.078): 2 Sr at 2.84 Å, 3 Cs at 3.46–3.97 Å

B) P4/mbm, 171.4 Å³ per formula unit, relative energy 0.4 kcal/mol; a = 7.746 Å, c = 5.712 Å
   Cs (0.500, 0.000, 0.000): 12 Cl at 3.49–4.49 Å
   Sr (0.000, 0.000, 0.500): 6 Cl at 2.83–2.86 Å
   Cl (0.000, 0.000, 0.000): 2 Sr at 2.86 Å, 4 Cs at 3.87 Å
   Cl (0.684, 0.184, 0.500): 2 Sr at 2.83 Å, 4 Cs at 3.49–4.49 Å

C) Pnma, 171.8 Å³ per formula unit, relative energy 0.0 kcal/mol; a = 7.954 Å, b = 11.117 Å, c = 7.770 Å
   Cs (0.949, 0.250, 0.013): 9 Cl at 3.45–4.39 Å
   Sr (0.500, 0.000, 0.000): 6 Cl at 2.84 Å
   Cl (0.708, 0.039, 0.294): 2 Sr at 2.85 Å, 3 Cs at 3.46–3.84 Å
   Cl (0.016, 0.250, 0.574): 2 Sr at 2.84 Å, 3 Cs at 3.45–4.39 Å

D) Cm, 176.3 Å³ per formula unit, relative energy 2.5 kcal/mol; a = 7.924 Å, b = 7.937 Å, c = 5.606 Å, β = 90.1 °
   Cs (0.503, 0.500, 0.006): 12 Cl at 3.89–4.03 Å
   Sr (1.000, 0.500, 0.513): 6 Cl at 2.80 Å
   Cl (0.251, 0.251, 0.516): 2 Sr at 2.80 Å, 4 Cs at 3.92–4.01 Å
   Cl (0.994, 0.500, 0.013): 2 Sr at 2.80 Å, 4 Cs at 3.89–4.03 Å

* * *

## Crystal structure (±0.7 kcal/mol per atom)

CsClO4
Space group P4_2/nmc (No. 137), 12 atoms in the conventional cell
Cell: a = 5.470 Å, c = 7.663 Å
Cs ×2; neighbours 12 O at 3.22–3.26 Å, 6 Cl at 3.83–3.87 Å
Cl ×2; neighbours 4 O at 1.44 Å, 6 Cs at 3.83–3.87 Å
O ×8; neighbours 1 Cl at 1.44 Å, 3 Cs at 3.22–3.26 Å
Volume 114.7 Å³ per formula unit, formation energy -109 kcal/mol

* * *

## Crystal structures (±0.05 eV per atom)

Cs2RbGdCl6
Space group Fm-3m (No. 225), 40 atoms in the conventional cell
Cell: a = 11.355 Å
~~~

## CsSrCl3 polymorphs (±0.8 kcal/mol)